Introduction: Dr. Ajit Menon is a business psychologist and consultant and co-founder of Blacklight Advisory a specialist organisational consultancy to a diverse range of clients. Ajit is also faculty of the London School of Economics, Tavistock and Portman NHS Trust. He is also co-author with Trevor Hough of the book this podcast showcases; What lies beneath how organisations really work.
Trevor Hough is a clinical psychologist, executive coach, and organisational development consultant. Trevor is a self-confessed nomad, living all over the World furthering his interest in diverse cultural experiences. Trevor works with Ajit as a Principal Consultant at Blacklight Advisory outside of his own consultancy practice. Trevor’s great interest is in the outdoors especially the African Bush where he has recently trained as a field and trails guide.
Podcast Episode Summary
Eight crafted stories about Organisational Life are illuminated in the book What Lies Beneath: How organisations really work, by the authors Trevor Hough and Ajit Menon. They show how problems of Culture, Succession, Transition & Leadership Team Alignment are often masked by underlying and often unconscious emotions of fear, anxiety, envy, uncertainty and abandonment. The resulting defences of denial, blame, splitting, pairing and collusion blur the view of the “real” problem which needs to be solved by the client. Ajit and Trevor share how tricky this terrain can be in the eight stories they share in their book. The work of organisational development is complex and it serves a Coach/Consultant to not only be paired in the work but also to have regular supervision.
Points made over the episode
- Ajit and Trevor share an interest & history that could be described as nomadic
- Important to appreciate difference in the many cultural contexts the work entails.
- As an organisational consultant, working in and out of organisations all of the time it behoves the consultant to be able to sit “at the edge of the system” & not collude by a desire to belong.
- Ajit shares that one of the first question he & Trevor often ask clients is “what else?” or What else is going on? so as to resist the temptation to prematurely rush to solution
-- a data listing --
'''
# Reaction thermochemistry (calculated, gas phase, 298.15 K, from a machine-learned potential, ±3 kJ/mol)

reaction                                                                 ΔH (kJ/mol)  Gibbs energy of reaction (kJ/mol)  log10 K
O=C(NCS)OCc1ccccc1 + ClCl ⇌ O=C(NCS)OCc1ccc(Cl)cc1 + Cl                  -118         -114                               20.0
O=C(NCS)OCc1ccccc1 + ClCl ⇌ O=C(NCS)OCc1ccccc1Cl + Cl                    -123         -119                               20.9
N=C(O)Cc1cccs1 + C ⇌ CC(=N)O + Cc1cccs1                                  9            -1                                 0.2
N=C(O)Cc1cccs1 + C ⇌ CCc1cccs1 + N=CO                                    35           27                                 -4.7
O=C(O)c1cncc(-c2ccccc2)c1 ⇌ c1ccc(-c2cccnc2)cc1 + O=C=O                  -20          -65                                11.3
O=C(O)c1cncc(-c2ccccc2)c1 + ClCl ⇌ O=C(O)c1cncc(-c2ccccc2)c1Cl + Cl      -94          -91                                15.9
CC=C=CS(C)=O + O ⇌ CC=CC(O)S(C)=O                                        -108         -57                                10.0
CC=C=CS(C)=O + BrBr ⇌ CC=C(Br)C(Br)S(C)=O                                -159         -110                               19.3
CC(C)(C)c1coc(Cc2ccccc2)n1 + ClCl ⇌ CC(C)(C)c1nc(Cc2ccccc2)oc1Cl + Cl    -102         -99                                17.3
CC(C)(C)c1coc(Cc2ccccc2)n1 + ClCl ⇌ CC(C)(C)c1coc(Cc2ccc(Cl)cc2)n1 + Cl  -123         -120                               21.1
O=C1CC([N+](=O)[O-])CN1O + ClCl ⇌ O=C1C(Cl)C([N+](=O)[O-])CN1O + Cl      -99          -98                                17.1
O=C1CC([N+](=O)[O-])CN1O + 3 [H][H] ⇌ NC1CC(=O)N(O)C1 + 2 O              -446         -432                               75.6
'''
- Clients are very rarely completely right and it takes considered contracting to scope a solution or potential solution to a presenting issue.
- Problems lie at a human level even though we would like to think they are all technical
- Working with a client system is never just about the client alone, it is about the consultant as well. What you bring, your views, the lens by which you see the world etc. are all played out.
- The book while a slim product is full of depth in how it explores what lies beneath in an organisation and by what it evokes in the reader.
- How can we as coaches and consultants impact and influence the system? Ajit and Trevor responded by saying often the coach has to be willing to use self as instrument and notice what is being evoked. The story about the client in the fashion house in Paris, explored later, is an example of such.
- Question what draws you to do the work-looking beneath can often mean an uncomfortable enquiry.
- A big part of the work is about understanding our own process. Awareness is key.
- Peer supervision is not to be feared it is a different type of workout.
- Supervision is about doing work on the work
- The yearning by coaches to be liked is dangerous. Often Clients do not like what we have to say. That’s OK
- Our role is asocial -we have to think about what is good for the client and not our ego.
- Ajit & Trevor are called into client systems to consider topics like, A CEO in Transition, Culture Change, Succession, Leadership Team Alignment and they are both apt to ask “If that is the answer why is coaching the solution? If team building is the solution what is the problem it can help address”
- Inquiry is a positive intervention and can serve to illuminate some of the complexity up front.
- Example of the story of Hong Kong where two founders purported to want to leave but in reality that was not the case and they returned
- The work is tricky & not easy to spot but with supervision and dialogue without attachment we can begin to see patterns, themes, dynamics -often you require the lens of an outsider to help you see how you might be colluding.
- Another story with a private bank in London shows how speaking up and being straight with a client can still backfire.
- The unsaid remains under the surface and it takes courage to speak the unsaid.
- Trevor explores how at the end of an assignment the client was disappointed the client felt they had done all of the work. If you are injured by that as a consultant you are in danger. Clients often want to give you the “ball of fire” the problem for you to solve.
- Our work is to encourage the client to put the “ball of fire” on the table and through inquiry be able to piece out what is going on.
- The Drama Triangle is a useful concept to keep in mind when doing organisational consultancy and why supervision is important
- Trevor explained repetition compulsion and how often it occurs. He told of a client in HR who kept moving between organisations and kept ending up working for Narcissists – “what is your story of origin?” “What are you trying to solve?” What are you thinking is going to be different this time?” are just some of the questions he asked instead of trying to solve the problem of working with Narcissists
- The idea of helping a client build a great team might simply be feeding the fantasy a team is the ultimate concept. Question why you want or need a team. Teams are often an overvalued concept when a peer group set up might equally serve or do better
- Do we really appreciate what it is to get into a communal mindset? The story of Nairobi highlights these tensions.
- What needs to be illuminated at the contracting stage to aid the work? Question why a client has chosen you. How you get into relationship will often predict how you will be in that system -what does the client desire?
- In order to have a clear focus of where the work really is, it helps to ask; What is the problem you want to solve? What have you done so far? What keeps getting in the way?
- The case in Paris resulted in Ajit and Trevor acting out the very dynamic being experienced by the client- strong presence and awareness coupled with peer supervision helped them see what was happening and how they needed to be with the client to explore their findings.
- This example exemplifies the danger of working alone in a system. Meta perspective is crucial.
- Important to start as you mean to go on and to forever be authentic.
Resources shared
- What Lies Beneath: How organisations really work by Ajit Menon & Trevor Hough.